Martyr Memorials schools in dire state despite huge funding

By Republica
Published: July 02, 2016 02:30 AM

KATHMANDU, July 2: After the end of the decade long Maoist insurgency, five schools were established in each development region under the management of Shahid Pratisthan Nepal.

Those schools are dedicated to imparting education to the children of the families of martyrs, who were either victims of the state or the Maoists.

The government has been providing millions of rupees every year to run these schools since their establishment. However, all these schools, located each in Itahari, Dolakha, Kaski, Doti and Dang districts, are in sorry state despite the massive budget they get.
Shahid Pratisthan (Martry Academy) is a non-governmental organization (NGO) which manages the funds provided by the the Ministry of Education.

The ministry has been providing over Rs 50 million annually to the academy for managing the five schools.

However, these funds hardly get used for schools' development purpose. Food and lodging facilities as well as studies in those schools are in a very pathetic condition, students complained.

“Hostel facility is very poor. We are served very poor quality food. And we are also forced to sleep in narrow rooms,” said Goma Bhattarai, a tenth grader at Itahari- based Martyr Memorial Higher Secondary School (HSS) in Sunsari district. “Classrooms are very congested. This severely hampers our studies.”

Mana Giri, principal of Pokhara- based Martyr Memorial Residential HSS, said that students are given a very paltry amount as monthly allowance. According to her, the academy provides students with Rs 2,000 monthly, which includes cost for foods, medicines and stationary items.

(numbers from a calculation from elsewhere)
~~~
Polymorphs of Li3VOF5 (calculated, machine-learned potential, ±6 kJ/mol)

1) P1, 107.1 Å³ per formula unit, energy above the lowest 7.0 kJ/mol; a = 4.936 Å, b = 5.059 Å, c = 5.235 Å, α = 105.1 °, β = 106.4 °, γ = 110.9 °
   Li: 4 to 5 F at 1.86–2.12 Å, 1 O at 2.00–2.41 Å
   V: 1 O at 1.62 Å, 5 F at 1.91–2.07 Å
   O: 1 V at 1.62 Å, 3 Li at 2.00–2.41 Å
   F: 2 to 3 Li at 1.86–2.12 Å, 1 V at 1.91–2.07 Å

2) P1, 99.2 Å³ per formula unit, energy above the lowest 0.0 kJ/mol; a = 4.923 Å, b = 8.451 Å, c = 9.536 Å, α = 90.6 °, β = 90.7 °, γ = 90.4 °
   Li: 4 to 5 F at 1.83–2.36 Å, 0 to 1 O at 1.98–2.47 Å
   V: 0 to 2 O at 1.62–1.65 Å, 4 to 6 F at 1.89–2.10 Å
   O: 1 V at 1.62–1.65 Å, 2 to 3 Li at 1.98–2.47 Å
   F: 1 V at 1.89–2.10 Å, 2 to 4 Li at 1.83–2.36 Å

3) Pc, 95.6 Å³ per formula unit, energy above the lowest 3.3 kJ/mol; a = 4.935 Å, b = 5.207 Å, c = 8.921 Å, β = 123.5 °
   Li: 5 F at 1.89–2.27 Å, 1 O at 2.16–2.43 Å
   V: 1 O at 1.62 Å, 5 F at 1.92–2.04 Å
   O: 1 V at 1.62 Å, 3 Li at 2.16–2.43 Å
   F: 3 Li at 1.89–2.27 Å, 1 V at 1.92–2.04 Å
~~~

“This amount is hardly enough for anything. How can growing children be provided with nutritious food when their monthly food allowance is just Rs 1,700,” she questioned, adding that students can hardly fill their belly twice a day by the amount. The academy has not increased the monthly allowances despite repetitive requests, she further added.
The Martyr Memorial HSS in Dang district has been running without school management committee ever since the committee formed under the leadership of the then Maoist District Coordinator Ganga Karki was dismissed. School principal Hiraraj Dahal said running the school has become very problematic in lack of enough budget.

According to him, there are 360 students studying in the school, out of which 308 are taking hostel facilities. As many as 12 children are forced to share one room, which become very difficult especially in summer.

Likewise, Chewan Paudel, vice-principal of Itahari-based Martyr Memorial HSS, said the school has been sustaining solely with the help of teachers recruited on contract basis. Most of the teachers recruited by the schools are Maoist supporters. However, Paudel said they are starting to recruit teachers on merit basis of late.

While visiting Dang district about a month ago, Minister for Supplies Ganesh Man Pun had promised to allocate Rs 50 million every year for each Martyr Memorial school. Similarly, UCPN (Maoist) Chairman Pushpa Kamal Dahal had also made a similar promise during his Dang visit about two months ago. Such promises are not new to locals of the district. However, they have been limited to words only.

“Every leader visiting the district makes promise about increasing the budget for the five Martyr Memorial schools. We are having hard time managing the funds,” said school principal Paudel.

(Our reporters Santosh Pokharel from Pokhara, Ramesh Khatiwada from Dolakha, Devendra Basnet from Dang and Amar Khadka from Itahari contributed for this article)